[Material]
/*
M2Re3Si5 in P4/mnc (No. 128): M = Tb, Dy, Ho, Er and Tm (computed, ±5 kJ/mol per atom)

Tb2Re3Si5: a 10.920 Å; c 5.493 Å; volume per formula unit 163.8 Å³; energy of formation -567 kJ/mol. Dy2Re3Si5: a 10.912 Å; c 5.472 Å; volume per formula unit 162.9 Å³; energy of formation -567 kJ/mol. Ho2Re3Si5: a 10.904 Å; c 5.456 Å; volume per formula unit 162.2 Å³; energy of formation -564 kJ/mol. Er2Re3Si5: a 10.896 Å; c 5.442 Å; volume per formula unit 161.5 Å³; energy of formation -561 kJ/mol. Tm2Re3Si5: a 10.889 Å; c 5.428 Å; volume per formula unit 160.9 Å³; energy of formation -549 kJ/mol.


E2Rh9B6 in P6/mmm (No. 191): E = Tb, Dy, Ho, Er, Tm and Lu (±0.05 eV per atom)

- Tb2Rh9B6: a 5.548 Å, c 8.493 Å, formation energy from the elements −10.38 eV per formula unit
- Dy2Rh9B6: a 5.542 Å, c 8.492 Å, formation energy from the elements −10.40 eV per formula unit
- Ho2Rh9B6: a 5.537 Å, c 8.490 Å, formation energy from the elements −10.38 eV per formula unit
- Er2Rh9B6: a 5.532 Å, c 8.490 Å, formation energy from the elements −10.33 eV per formula unit
- Tm2Rh9B6: a 5.528 Å, c 8.488 Å, formation energy from the elements −10.22 eV per formula unit
- Lu2Rh9B6: a 5.517 Å, c 8.490 Å, formation energy from the elements −10.10 eV per formula unit


A2Ru3Ga9 in Cmcm (No. 63): A = Ce, Sm, Tb, Dy, Er and Tm (±5 kJ/mol per atom)

{"compound": "Ce2Ru3Ga9", "a (Å)": "12.921", "b (Å)": "7.587", "c (Å)": "9.672", "volume per formula unit (Å³)": "237.0", "A–Ga distance (Å)": "3.06", "formation energy (kJ/mol)": "-867"}
{"compound": "Sm2Ru3Ga9", "a (Å)": "12.798", "b (Å)": "7.531", "c (Å)": "9.696", "volume per formula unit (Å³)": "233.6", "A–Ga distance (Å)": "3.02", "formation energy (kJ/mol)": "-841"}
{"compound": "Tb2Ru3Ga9", "a (Å)": "12.757", "b (Å)": "7.502", "c (Å)": "9.629", "volume per formula unit (Å³)": "230.4", "A–Ga distance (Å)": "3.00", "formation energy (kJ/mol)": "-839"}
{"compound": "Dy2Ru3Ga9", "a (Å)": "12.748", "b (Å)": "7.489", "c (Å)": "9.611", "volume per formula unit (Å³)": "229.4", "A–Ga distance (Å)": "3.00", "formation energy (kJ/mol)": "-838"}
{"compound": "Er2Ru3Ga9", "a (Å)": "12.724", "b (Å)": "7.471", "c (Å)": "9.583", "volume per formula unit (Å³)": "227.7", "A–Ga distance (Å)": "2.99", "formation energy (kJ/mol)": "-827"}
{"compound": "Tm2Ru3Ga9", "a (Å)": "12.708", "b (Å)": "7.467", "c (Å)": "9.574", "volume per formula unit (Å³)": "227.1", "A–Ga distance (Å)": "2.98", "formation energy (kJ/mol)": "-812"}


Q2Si2O7 in P2_1/c (No. 14): Q = Nd, Sm, Eu and Gd (±0.03 eV per atom)

compound: Nd2Si2O7, Sm2Si2O7, Eu2Si2O7, Gd2Si2O7
a (Å): 6.628, 6.573, 6.549, 6.524
b (Å): 6.686, 6.654, 6.637, 6.611
c (Å): 12.709, 12.597, 12.539, 12.471
β (°): 108.5, 108.2, 108.0, 107.7
volume per formula unit (Å³): 133.6, 130.8, 129.6, 128.1
formation energy (eV per formula unit): -39.31, -39.21, -37.43, -39.27


G2SiSeO4 in Pbcm (No. 57): G = La, Ce, Nd, Sm, Tb, Dy, Ho and Er

| compound | a (Å) | b (Å) | c (Å) | volume per formula unit (Å³) | G–O distance (Å) | energy of formation (eV per formula unit) |
| --- | --- | --- | --- | --- | --- | --- |
| La2SiSeO4 | 6.264 | 7.291 | 11.135 | 127.1 | 2.49 | -27.32 |
| Ce2SiSeO4 | 6.212 | 7.216 | 11.052 | 123.8 | 2.48 | -27.16 |
| Nd2SiSeO4 | 6.144 | 7.127 | 10.944 | 119.8 | 2.45 | -26.95 |
| Sm2SiSeO4 | 6.093 | 7.060 | 10.871 | 116.9 | 2.42 | -26.82 |
| Tb2SiSeO4 | 6.018 | 6.954 | 10.758 | 112.5 | 2.36 | -26.93 |
| Dy2SiSeO4 | 5.998 | 6.927 | 10.737 | 111.5 | 2.35 | -26.94 |
*/

[Request]
Which lines above have "La2SiSeO4" in them? List them unchanged.

[Reply]
| La2SiSeO4 | 6.264 | 7.291 | 11.135 | 127.1 | 2.49 | -27.32 |